A new explorer joins the ranks of proposals for NASA’s New Frontiers initiative. Christened Dragonfly, this nuclear-powered robotic dual-quadcopter will take advantage of Titan’s thick atmosphere and low gravity to hop about the moon and beam back data from potentially habitable sites.

Next comes numbers from a calculation. The page continues afterwards.
'''
# Mixtures of solids and their lowest-energy products at 0 K (calculated)

3 SnCl2 + 2 Lu = 3 Sn + 2 LuCl3   -905 ± 20 kJ/mol
2 TmCl3 + 2 Eu = Tm + 2 EuCl2 + TmCl2   -371 ± 19 kJ/mol
5 CF4 + 4 Ta = 5 C + 4 TaF5   -2878 ± 60 kJ/mol

Hf3N4 + Nd -> 3 HfN + NdN   -184 ± 60 kJ/mol
EuCl2 + Sc: no products of lower energy found
LuI3 + SnI4: no products of lower energy found
6 HI + 2 Sm -> 3 H2 + 2 SmI3   -1174 ± 70 kJ/mol
ZrS2 + SrS -> SrZrS3   -19 ± 11 kJ/mol
SnCl4 + 2 RbCl -> Rb2SnCl6   -118 ± 6 kJ/mol
Ho2Te3 + PuTe2: no products of lower energy found
Er2S3 + Ru: no products of lower energy found
2 YbCl3 + Fe -> FeCl2 + 2 YbCl2   -26 ± 17 kJ/mol
KCl + PmCl3: no products of lower energy found

PI3 + ThI4: no products of lower energy found

33 Ce2Te3 + 11 As2Te3 = 22 As + 6 Ce10Te19 + 6 CeTe3
Formation energies (kcal/mol): Ce2Te3 -203.6; As2Te3 -0.9; As 0.0; Ce10Te19 -1068.9; CeTe3 -110.6.
ΔE = 22×(0.0) + 6×(-1068.9) + 6×(-110.6) − 33×(-203.6) − 11×(-0.9) ≈ -348 ± 40 kcal/mol

Rb2O + Y2O3 = 2 RbYO2
Formation energies (kcal/mol): Rb2O -77.4; Y2O3 -459.8; RbYO2 -282.5.
ΔE = 2×(-282.5) − 1×(-77.4) − 1×(-459.8) ≈ -28 ± 3 kcal/mol
'''
Saturn’s largest moon, Titan, is quite an exciting place for scientists trying to understand how life develops. It has enough water to be comfortably called an ocean world. To be fair it’s frozen solid on the surface, but the interior seems to be a relatively warm, liquid ocean. It also has a diverse chemistry rich in the building blocks biology (as we know it) needs. Put the two together, and what you get is a place with a lot of organic material undergoing the same reactions that we believe went down in Earth’s early days.
All in all, it’s a place that could offer us insight into how life appeared that lab work simply can’t provide. So what NASA wants to do, as part of its New Frontiers exploration program, is to send a pair of eyes to Titan and see what’s what. That pair of eyes, engineers at the Johns Hopkins Applied Physics Laboratory believe, should come in the shape of a dual-quadcopter they named Dragonfly.
“This is the kind of experiment we can’t do in the laboratory because of the time scales involved,” said APL’s Elizabeth Turtle, principal investigator for the Dragonfly mission.
“Mixing of rich, organic molecules and liquid water on the surface of Titan could have persisted over very long timescales. Dragonfly is designed to study the results of Titan’s experiments in prebiotic chemistry.
Pasted in at this point: simulation data
'''
Relaxed crystal structure (calculated, from a machine-learned potential, ±0.05 eV/atom)

### NiMn5N4
Space group Pmmn (No. 59), 20 atoms in the conventional cell, origin choice 2
Cell: a = 6.426 Å, b = 6.822 Å, c = 5.274 Å
Mn ×8 at 0.5231 0.0352 0.7456
Mn ×2 at 0.7500 0.2500 0.2613
Ni ×2 at 0.2500 0.2500 0.0421
N ×4 at 0.9694 0.2500 0.0281
N ×4 at 0.7500 0.0285 0.4685
Volume 115.6 Å³ per formula unit, formation energy -0.116 eV/atom


Relaxed crystal structures (±5 kJ/mol per atom)

Mg6YTiO8
Space group P4/mmm (No. 123), 16 atoms in the conventional cell
Cell: a = 4.346 Å, c = 8.686 Å
Y ×1 at 0.0000 0.0000 0.0000; neighbours 6 O at 2.17–2.29 Å
Mg ×1 at 0.0000 0.0000 0.5000; neighbours 6 O at 2.05–2.17 Å
Mg ×1 at 0.5000 0.5000 0.5000; neighbours 6 O at 2.05–2.17 Å
Mg ×4 at 0.0000 0.5000 0.2624; neighbours 6 O at 2.06–2.28 Å
Ti ×1 at 0.5000 0.5000 0.0000; neighbours 6 O at 2.17–2.29 Å
O ×2 at 0.0000 0.0000 0.2642; neighbours 5 Mg at 2.05–2.17 Å, 1 Y at 2.29 Å
O ×2 at 0.5000 0.5000 0.2641; neighbours 5 Mg at 2.05–2.17 Å, 1 Ti at 2.29 Å
O ×2 at 0.0000 0.5000 0.0000; neighbours 2 Ti at 2.17 Å, 2 Y at 2.17 Å, 2 Mg at 2.28 Å
O ×2 at 0.0000 0.5000 0.5000; neighbours 6 Mg at 2.06–2.17 Å
Volume 164.0 Å³ per formula unit, formation energy −4465 kJ/mol
Same arrangement of atoms: Mg6CoCrO8, Mg6NiSnO8, Mg6CrFeO8, SrMg6VO8

K4Au6S5
Space group P-62c (No. 190), 30 atoms in the conventional cell
Cell: a = 9.552 Å, c = 9.805 Å
K ×6 at 0.5818 0.9320 0.7500; neighbours 5 S at 3.13–3.68 Å
K ×2 at 0.0000 0.0000 0.0000; neighbours 6 S at 3.36 Å
Au ×12 at 0.1662 0.4488 0.4137; neighbours 2 S at 2.30–2.32 Å
S ×6 at 0.2544 0.0294 0.7500; neighbours 2 Au at 2.30 Å, 5 K at 3.14–3.68 Å
S ×4 at 0.3333 0.6667 0.5521; neighbours 3 Au at 2.32 Å, 3 K at 3.13 Å
Volume 387.4 Å³ per formula unit, formation energy −906 kJ/mol
Same arrangement of atoms: Rb4Au6S5

AsSOF9
Space group Pnma (No. 62), 48 atoms in the conventional cell
Cell: a = 10.552 Å, b = 7.236 Å, c = 8.512 Å
As ×4 at 0.9864 0.2500 0.6953; neighbours 6 F at 1.71–1.74 Å
S ×4 at 0.8075 0.7500 0.8440; neighbours 1 O at 1.37 Å, 3 F at 1.47 Å
O ×4 at 0.7263 0.7500 0.7180; neighbours 1 S at 1.37 Å
F ×4 at 0.9811 0.2500 0.4939; neighbours 1 As at 1.72 Å
F ×8 at 0.8998 0.5814 0.3030; neighbours 1 As at 1.71 Å
F ×4 at 0.5564 0.2500 0.3086; neighbours 1 S at 1.47 Å
F ×8 at 0.2970 0.5942 0.5460; neighbours 1 S at 1.47 Å
F ×4 at 0.0148 0.7500 0.1008; neighbours 1 As at 1.74 Å
F ×8 at 0.1306 0.9179 0.3022; neighbours 1 As at 1.73 Å
Volume 162.5 Å³ per formula unit, formation energy −2291 kJ/mol

SmCo2Si2
Space group I4/mmm (No. 139), 10 atoms in the conventional cell
Cell: a = 3.904 Å, c = 9.842 Å
Sm ×2 at 0.0000 0.0000 0.0000; neighbours 10 Si at 3.04–3.65 Å, 8 Co at 3.14 Å, 4 Sm at 3.90 Å
Co ×4 at 0.5000 0.0000 0.2500; neighbours 4 Si at 2.29 Å, 4 Co at 2.76 Å, 4 Sm at 3.14 Å
Si ×4 at 0.5000 0.5000 0.1292; neighbours 4 Co at 2.29 Å, 1 Si at 2.54 Å, 5 Sm at 3.04–3.65 Å
Volume 75.0 Å³ per formula unit, formation energy −382 kJ/mol
Same arrangement of atoms: UFe2Ge2, PrNi2As2, SmCu2Si2, NdNi2Sn2

EuH2
Space group P6_3/mmc (No. 194), 6 atoms in the conventional cell
Cell: a = 4.011 Å, c = 5.565 Å
Eu ×2 at 0.3333 0.6667 0.2500; neighbours 11 H at 2.32–2.78 Å
H ×2 at 0.6667 0.3333 0.2500; neighbours 5 Eu at 2.32–2.78 Å
H ×2 at 0.0000 0.0000 0.0000; neighbours 6 Eu at 2.70 Å
Volume 38.8 Å³ per formula unit, formation energy −175 kJ/mol
Same arrangement of atoms: BaH2, YbH2, Na2S, SrF2

Na3BiCAsO7
'''
The drone explorer will carry an array of instruments to any points of interest across the moon’s surface. For this mission, flying sticks out as an ideal method of transportation. Given Titan’s dense atmosphere and low gravity, flying is much easier to do here than on Earth. This means Dragonfly will be able to carry more instruments with the same effort, and flying will let it navigate rugged terrain much faster and with less risk of damage than wheeling about the place.
At every site, the drone will sample atmospheric and surface chemistry with a suite of instruments. This data will allow scientists to estimate the habitability of the moon, see how far Titan’s chemistry has progressed towards biotic chemistry, even pick up eventual traces of water- or hydrocarbon-based life. Mass spectrometry will reveal atmospheric and soil composition, gamma-ray spectrometry will be used to probe into the chemical composition of the shallow sub-surface. A suite of meteorology and geophysics sensors will record wind, pressure, temperature, seismic activity, as well as a host of other factors. Finally, a camera will let scientists peer at the nature of the moon’s surface.
“We could take a lander, put it on Titan, take these four measurements at one place, and significantly increase our understanding of Titan and similar moons,” said Dragonfly project manager Peter Bedini of APL.
“However, we can multiply the value of the mission if we add aerial mobility, which would enable us to access a variety of geologic settings, maximizing the science return and lowering mission risk by going over or around obstacles.”
Later this year, NASA will select a few of the proposals for New Frontiers for further study. Sometime in mid-2019, one will be selected to become the fourth mission in the planetary exploration program.